如何映射 Future 的失败投影

how to map the failed projection of a Future

在下面的代码中,函数应该是 Future[Result] 的 return 实例,但我无法这样做。代码查询数据库,数据库returnsFuture[User]。我想我能够正确地描绘未来的成功部分,但不能正确描绘失败的部分。请看函数末尾的注释。

def addUser = silhouette.UserAwareAction.async{ implicit request => {
    val body: AnyContent = request.body
    val jsonBody: Option[JsValue] = body.asJson

//check for message body. It should be json
    jsonBody match {
      case Some(json) => { //got json in message body.
        val readableString: String = Json.prettyPrint(json)
        println(s"received Json ${readableString}")
        val userProfile: Option[UserProfile] = json.asOpt[UserProfile] //check if json conforms with UserProfile structure
        userProfile match {
          case Some(profile) => { //json conforms to UserProfile.
            println(s"received profile ${profile}")

            val loginInfo = LoginInfo(CredentialsProvider.ID, profile.externalProfileDetails.email)
            println(s"checking if the user with the following details exists ${loginInfo}")

            val userFuture: Future[Option[User]] = userRepo.find(loginInfo) // userFuture will eventually contain the result of database query i.e Some(user) or None
            userFuture.map { user:Option[User] => { //Future successful
                case Some(user) => { //duplicate user
                  println("duplicate user" + user)
                  Future  { Ok(Json.toJson(JsonResultError("duplicate user")))   }
                case None => { //unique user
                    Future { Ok(Json.toJson(JsonResultSuccess("Not duplicate user"))) }

/***This is the part I am unable to code. I suppose the addUser method expect that the last statement (its return value) is Future{....} but it seems that they way I have coded it, it is not the case. If I remove this code and just type Future { Ok(Json.toJson(JsonResultSuccess("Internal Server Error"))) } then code compiles. But that logic is not correct because then this message will be sent all the time, not when the future fails!***/
            val userFailedFuture:Future[Throwable] = userFuture.failed
            userFailedFuture.map {x=> Future { Ok(Json.toJson(JsonResultSuccess("Internal Server Error"))) }}


            //Json doesn't conform to UserProfile
          case None => Future {  Ok(Json.toJson(JsonResultError("Invalid profile")))  } /*TODOM - Standardise error messages. Use as constants*/
        //message body is not json. Error.
      case None => Future {  Ok(Json.toJson(JsonResultError("Invalid Body Type. Need Json"))) }/*TODOM - Standardise error messages. Use as constants*/

Mg14QSb (Amm2), Q = Ti, V, Cr, Mn and Co (calculated, machine-learned potential, ±0.05 eV/atom)

- Mg14TiSb: a 10.352 Å, b 6.180 Å, c 10.998 Å, volume per formula unit 351.8 Å³, shortest distance from Q 3.09 Å, energy of formation -0.005 eV/atom
- Mg14VSb: a 10.297 Å, b 6.219 Å, c 10.945 Å, volume per formula unit 350.4 Å³, shortest distance from Q 3.08 Å, energy of formation 0.034 eV/atom
- Mg14CrSb: a 10.275 Å, b 6.288 Å, c 10.919 Å, volume per formula unit 352.7 Å³, shortest distance from Q 3.09 Å, energy of formation 0.024 eV/atom
- Mg14MnSb: a 10.298 Å, b 6.303 Å, c 10.923 Å, volume per formula unit 354.5 Å³, shortest distance from Q 3.10 Å, energy of formation -0.008 eV/atom
- Mg14CoSb: a 10.095 Å, b 6.300 Å, c 10.810 Å, volume per formula unit 343.7 Å³, shortest distance from Q 2.96 Å, energy of formation 0.024 eV/atom

---

Mg14TSn (Amm2), T = V, Cr, Mn, Co and Cu (±5 kJ/mol per atom)

- Mg14VSn: a 10.254 Å, b 6.215 Å, c 10.954 Å, volume per formula unit 349.0 Å³, formation energy 62 kJ/mol
- Mg14CrSn: a 10.243 Å, b 6.276 Å, c 10.925 Å, volume per formula unit 351.1 Å³, formation energy 50 kJ/mol
- Mg14MnSn: a 10.263 Å, b 6.292 Å, c 10.928 Å, volume per formula unit 352.9 Å³, formation energy 0 kJ/mol
- Mg14CoSn: a 10.073 Å, b 6.279 Å, c 10.818 Å, volume per formula unit 342.1 Å³, formation energy 48 kJ/mol
- Mg14CuSn: a 10.105 Å, b 6.344 Å, c 10.838 Å, volume per formula unit 347.4 Å³, formation energy −4 kJ/mol

---

Mg14TSn (Amm2), T = Y, Zr, Nb and Mo (±0.05 eV per atom)

compound,a (Å),b (Å),c (Å),volume per formula unit (Å³),formation energy from the elements (eV per formula unit)
Mg14YSn,10.383,6.319,11.306,370.9,-1.06
Mg14ZrSn,10.325,6.222,11.111,356.9,-0.52
Mg14NbSn,10.293,6.161,10.958,347.4,0.54
Mg14MoSn,10.226,6.149,10.866,341.6,1.21

---

Mg14ASn (Amm2), A = Cr, Mo and W (±5 kJ/mol per atom)

- Mg14CrSn: a 10.243 Å, b 6.276 Å, c 10.925 Å, energy of formation 50 kJ/mol
- Mg14MoSn: a 10.226 Å, b 6.149 Å, c 10.866 Å, energy of formation 117 kJ/mol
- Mg14WSn: a 10.249 Å, b 6.130 Å, c 10.847 Å, energy of formation 195 kJ/mol

---

RMg14Ti (P-6m2), R = Na, K and Rb (±0.05 eV/atom)

compound: NaMg14Ti, KMg14Ti, RbMg14Ti
a (Å): 6.410, 6.520, 6.549
c (Å): 10.182, 10.342, 10.443
volume per formula unit (Å³): 362.3, 380.7, 387.9
R–Mg distance (Å): 3.20, 3.26, 3.28
formation energy from the elements (eV/atom): 0.068, 0.143, 0.181

---

Mg14TiJ (Amm2), J = Cr, Mn, Fe, Cu and Zn (±0.05 eV per atom)

compound  a (Å)   b (Å)  c (Å)   volume per formula unit (Å³)  J–Mg distance (Å)  formation energy (eV per formula unit)
Mg14TiCr  10.081  6.264  10.943  345.5                         3.02               1.66
Mg14TiMn  10.095  6.260  10.965  346.4                         3.03               1.05
Mg14TiFe  10.018  6.178  10.955  339.0                         2.93               1.64
Mg14TiCu  9.959   6.233  10.934  339.4                         2.93               0.99
Mg14TiZn  10.060  6.245  10.951  344.0                         3.01               0.61

* * *

## Relaxed crystal structures (computed, ±0.05 eV/atom)

NaMgH2SO5
Space group P1 (No. 1), 20 atoms in the conventional cell
Cell: a = 6.414 Å, b = 6.450 Å, c = 7.439 Å, α = 67.82 °, β = 88.43 °, γ = 64.20 °
Na ×1 at 0.3521 0.7258 0.2559; neighbours 5 O at 2.36–2.81 Å
Na ×1 at 0.5935 0.4254 0.8125; neighbours 5 O at 2.25–2.93 Å
Mg ×1 at 0.9072 0.2942 0.3716; neighbours 3 O at 2.06 Å
Mg ×1 at 0.5793 0.0930 0.5467; neighbours 4 O at 2.06–2.25 Å
Back to the article.



   futureValue.map{value => //RESULT

以及Future中的错误处理,推荐使用recover with map like:

    futureValue.map{value => //RESULT
}.recover{case ex: Exception => //RESULT

如果结果已经在映射或恢复块中,则无需将结果包装在 Future 中。作为 Future 的 map 和 recover 之外的最终结果将是 Future[Result]。所以如果你包装另一个 Future 它将变成 Future[Future[Result]].

同意@geek94 的回答。 一次修正:

不清楚您使用的是什么库,但在大多数情况下不需要显式调用 future.recover。每个体面的 http 库(例如 akka-http)都将失败的未来视为 InternalServerError。